+++
**Computed vibrations (isolated molecules, harmonic)**

**CC[C@]12C[C@H]1[C@H](/C=N\O)CN2, C8H14N2O**

Harmonic vibrations (cm^-1): 39, 70, 104, 144, 193, 211, 258, 304, 330, 379, 412, 436, 495, 542, 592, 664, 701, 751, 780, 834, 854, 895, 902, 919, 935, 948, 990, 1003, 1022, 1039, 1060, 1074, 1103, 1116, 1121, 1155, 1225, 1250, 1257, 1282, 1305, 1324, 1338, 1347, 1376, 1394, 1409, 1418, 1444, 1488, 1499, 1502, 1518, 1538, 1706, 3017, 3024, 3041, 3069, 3080, 3091, 3113, 3130, 3134, 3174, 3192, 3223, 3516, 3847
Zero-point energy: 136.7 kcal/mol
Entropy at 298.15 K (vibrations below 60 cm^-1 counted as 60): 427.9 J/(mol K)
Rotational constants (GHz): 1.669, 0.802, 0.720

**CC[C@]12C[C@H]1[C@@H](/C=N\O)CN2, C8H14N2O**

Harmonic vibrations (cm^-1): 31, 69, 100, 158, 167, 212, 239, 281, 316, 378, 419, 457, 505, 552, 581, 605, 686, 733, 780, 850, 870, 881, 906, 920, 932, 958, 981, 1020, 1036, 1042, 1046, 1080, 1113, 1117, 1140, 1147, 1218, 1254, 1282, 1286, 1306, 1335, 1338, 1358, 1372, 1402, 1410, 1419, 1443, 1488, 1499, 1502, 1518, 1537, 1706, 3001, 3025, 3041, 3069, 3081, 3111, 3112, 3132, 3133, 3169, 3180, 3222, 3515, 3847
Zero-point energy: 136.7 kcal/mol
Entropy at 298.15 K (vibrations below 60 cm^-1 counted as 60): 430.4 J/(mol K)
Rotational constants (GHz): 2.395, 0.617, 0.585

**OC/C(O)=C/C(F)F, C4H6F2O2**

Harmonic vibrations (cm^-1): 43, 76, 129, 173, 290, 319, 363, 449, 497, 554, 570, 599, 708, 809, 917, 985, 1052, 1074, 1089, 1158, 1198, 1208, 1318, 1371, 1379, 1384, 1411, 1459, 1501, 1773, 3064, 3118, 3138, 3213, 3757, 3831
Zero-point energy: 65.7 kcal/mol
Entropy at 298.15 K (vibrations below 60 cm^-1 counted as 60): 381.0 J/(mol K)
Rotational constants (GHz): 4.777, 0.899, 0.895

**OC/C(O)=C\C(F)F, C4H6F2O2**

Harmonic vibrations (cm^-1): 46, 104, 143, 152, 302, 346, 356, 465, 487, 539, 600, 635, 794, 805, 836, 965, 981, 1050, 1074, 1166, 1202, 1261, 1310, 1376, 1390, 1396, 1428, 1451, 1497, 1748, 3082, 3122, 3147, 3214, 3720, 3837
Zero-point energy: 65.8 kcal/mol
Entropy at 298.15 K (vibrations below 60 cm^-1 counted as 60): 376.6 J/(mol K)
Rotational constants (GHz): 3.260, 1.295, 1.137

**FC/C=C\OCCF, C5H8F2O**

Harmonic vibrations (cm^-1): 29, 48, 78, 116, 187, 295, 325, 368, 504, 543, 659, 758, 866, 936, 947, 977, 1008, 1037, 1104, 1131, 1155, 1189, 1259, 1284, 1290, 1340, 1389, 1406, 1436, 1455, 1494, 1504, 1522, 1725, 3040, 3061, 3066, 3115, 3126, 3132, 3179, 3213
Zero-point energy: 80.5 kcal/mol
Entropy at 298.15 K (vibrations below 60 cm^-1 counted as 60): 395.2 J/(mol K)
Rotational constants (GHz): 3.931, 0.883, 0.834

**O=Cc1cnc2nnoc2n1, C5H2N4O2**

Harmonic vibrations (cm^-1): 82, 170, 190, 252, 336, 364, 423, 454, 538, 604, 637, 651, 706, 775, 807, 820, 949, 965, 1005, 1019, 1199, 1249, 1304, 1347, 1377, 1399, 1487, 1504, 1602, 1624, 1768, 2995, 3219
Zero-point energy: 48.3 kcal/mol
Entropy at 298.15 K (vibrations below 60 cm^-1 counted as 60): 368.4 J/(mol K)
Rotational constants (GHz): 3.659, 0.772, 0.637


Conformers, calculated (isolated molecules, atoms numbered as in the SMILES, hydrogens last, from a machine-learned potential, ±0.1 kcal/mol):

**O=C(Cc1ccc(F)cc1)[C@H](O)c1ccccc1**

conformer,shape,energy above the lowest (kcal/mol)
1,O1-C2-C3-C4 84°; C2-C3-C4-C5 -58°; O1-C2-C11-O12 -2°; C2-C11-O12-H26 5°; C2-C11-C13-C14 -109°; hydrogen bond O12-H···O1 1.98 Å,0.00
2,O1-C2-C3-C4 79°; C2-C3-C4-C5 -62°; O1-C2-C11-O12 -3°; C2-C11-O12-H26 5°; C2-C11-C13-C14 71°; hydrogen bond O12-H···O1 1.97 Å,0.04
+++

Which lines before this have "O12-H" in them? List them unchanged.

1,O1-C2-C3-C4 84°; C2-C3-C4-C5 -58°; O1-C2-C11-O12 -2°; C2-C11-O12-H26 5°; C2-C11-C13-C14 -109°; hydrogen bond O12-H···O1 1.98 Å,0.00
2,O1-C2-C3-C4 79°; C2-C3-C4-C5 -62°; O1-C2-C11-O12 -3°; C2-C11-O12-H26 5°; C2-C11-C13-C14 71°; hydrogen bond O12-H···O1 1.97 Å,0.04

This Fifth Sunday of Epiphany, Rev. Andrew Mead will preach from Isaiah 40:12-17 and 1 Corinthians 2:1-12 in Prism Combined Service in the large worship space.
Following the worship service, we invite you to stick around for an all-church meal (with cake provided by Donna Spaan in celebration of her 90th birthday!). All-church meals are a wonderful time of fellowship and food. To run the meal more efficiently, we are asking that all who are eating the meal move to the Café as soon as possible and find a seat at a numbered table. Tables will be dismissed by number to walk through the two food lines. Serving will not begin until everyone is seated.
The 10 am Prism Service will also be broadcast via Zoom. Sign up for our Newsletter to receive the Zoom links.
Children’s Ministry News:
Wednesday Night Dinner and Programming continues this week! The Winter/Spring season of Wednesday Night Programming continues this Wednesday with dinner from 5:30-6:30pm and these programs from 6:30-8:00pm:
- Nursery for children 0-1st grade
- Girls club for 2nd-6th graders
- Boys Club for 2nd-6th graders
- Wednesday Night Live! for 7th-8th graders
- A book study for adults
The Winter/Spring season dates are Feb. 8, 15, March 1, 8, 15, and April 12 and 19. Families with children in 2nd-6th grade, please plan to stay to watch your kids race their pinewood derby cars on April 19!
Welcome to the Table: Children at the Lord’s Supper Class, Feb. 26 from 11:45am-12:45pm. In this class a parent(s) or caregiver attends with their child to help them understand the significance of the Lord’s supper and its connection to baptism. For some children this class will prepare them to participate in the Lord’s supper and serve as an invitation to the table. For children already participating in the Lord’s supper, it will deepen their understanding of the sacraments and sense of belonging in the body of Christ. If you’re interested in this class, please let us know you’ll be attending by sending a note to
Church News:
Estimated Giving for January: $122,121
Current Giving for the Month of February: $900.00
Monthly budgeted General Fund Giving is: $118,873
NOTE: Our 2023 giving envelopes have been delayed by our vendor and we expect to receive them shortly. We apologize for this inconvenience but appreciate your grace as we patiently wait for them to arrive.
The 2022 tax receipts went in the mail and should have been received, please contact AJ Zahrt, Treasurer with any questions.
Deadline Extended! Parents of Children in K-12 Christian Schools: If you need financial assistance, it’s time to apply for the tuition assistance program for the 2023/2024 school year. Updated step-by-step instructions can be found here: Application is completed online; you will find the direct link to the COS FACTS page on the website. Don’t wait for your taxes; apply now using 2021 taxes and meet the earlier deadlines!
Important deadlines:
- Please submit your name using the online form by Feb 10 – This will help the team prepare for applications and track the process.
- Submit FACTS app and documentation by March 1.
- Mandatory meeting will take place March 22 between 6-9 pm. After your application has been received you will get an email to sign up for a meeting time.
Join the GR Classis East Racial Justice Team for a showing of “Till” and discussion following. The showing will take place at 5:30 pm on Sunday, February 5 at Celebration! Cinema: North. Learn more and purchase tickets here. The Classis GR East Racial Justice Team thanks Celebration Cinema for sponsoring this event.
Toward a Christian Response to Racism – Camelot Community Pastors invite you to join a conversation at Oakdale Park Church (961 Temple St. SE) on Saturday, February 11 at 9am. There will an opportunity to hear one pastor share about the impact of racism on his life and explore with other attenders how racism impacts all our lives.
The COS Anti-Racism Team invites the congregation to follow a prayer guide for the month of February that can be found here on the COS website. Daily prayers will be posted on the COS Facebook group.
If you are diabetic and your blood sugar is low, we keep orange juice in the kitchen refrigerator. Help yourself!
On Sunday, February 12, we will welcome Rev. Szabina Sztojka to preach in the larger worship service. Rev. Sztojka serves as Associate Minister at St. Columba’s International Church in Budapest, Hungary. Her other responsibilities in the Reformed Church in Hungary are the leadership of the church’s national Roma Ministry and the leadership and further development of the Ecumenical Diaconial Year Program (international volunteer hosting and sending program). She has years of experience working with Roma communities in Hungary. She earned her ThM degree at Columbia Theological Seminary in Decatur, Georgia. She was ordained as one of the first Roma women in the Reformed Church in Hungary. The work of reconciliation is one of her passions – she facilitates Healing Hearts, Transforming Nations reconciliation events internationally as well as developing the ministry in Hungary. Her other passion is preaching, including researching for new ways of preaching from the margins using contextual and liberation theologies (such as black theology of liberation and womanist theology).
A weekly Alpha course will begin Sunday, February 12 at 7:30pm in the COS living room. This small group gathering is a safe space for anyone wanting to ask questions about the Christian faith – whether churched, unchurched, or dechurched. Each session begins with video to prompt discussion about questions at the core of Christian faith. If you are interested in participating, please contact Pastor Andrew ( or extend the invitation to someone you know who might be interested.
Thursday Bible Study: Come be shaped by the Spirit along with fellow siblings in faith. The Winter/Spring session of Thursday Bible Study begins soon! We will be entering into the ancient yet astoundingly relevant book of I Samuel over 12 sessions, each of which will cover a fair amount of the biblical book’s 31 chapters. The first gathering is Thursday, February 9th at 9:30 to 11am in the Cafe at COS. From there, it’s every Thursday except Maundy Thursday, April 6th, all the way through May 4th.
The COS Prisoners in Christ Restorative Justice Monday supper conversation on February 6 from 5:30-7:30 p.m. is an overview of CCDA’s “Locked in Solidarity” awareness and action week theme “Addressing Trauma Caused by Incarceration” To sign up, email
CORE (Communities Organizing for Racial Equity) will offer an understanding racism workshop here at COS on March 9-11 (Thursday evening, all day Friday and Saturday). These Understanding Racism workshops are designed for our local congregations and Christian organizations. We hope and pray that COS people continue in this work of understanding racism, to deepen our insight as to what God-led antiracism looks like. Our times are always fraught with racial tension. As Christ followers joining in the ongoing task of dismantling racism, we can do good work together. Registration costs are covered by our COS budget. Please prayerfully consider attending or coming back for a refresher. Register at
King in the Wilderness: As people of faith, we recognize that institutional and systemic racism lives everywhere – in health systems, education systems, municipal systems, mental health systems, social services and in our places of worship. As we commemorate Martin Luther King Jr. Day this year, the COS Antiracism Team recommends viewing this documentary on the life and work of Dr. King, “King in the Wilderness” (2018). There is so much about Dr. King’s conviction, hope and vision that is applicable and inspiring for us as believers. As Congressman John Lewis states at the end of the video, “When we see something that is not right, not fair, not just we have a moral obligation to speak up, to do something.”
Dinner Invitation Friday, Feb 10, 6:00-8:00PM, COS cafeteria! COS missionary Rev. Dr. Eric Sarwar will be with us to share a meal and talk about his ministry in California and his native Pakistan. Eric works with the Punjabi, Hindi, and Urdu-speaking communities – among those of Muslim, Sikh, and Hindu backgrounds. His ministry is to share God’s love in Jesus, especially through shared cultural experiences of music and the Psalms. PLEASE NOTE: If you wish to attend this dinner and presentation, call, text or email Albert Strydhorst by Thursday Feb 9 – email; phone/SMS (616) 401-4341 or (616) 808-7153.
GPS Adult Ed – February 12: Making Your Home Climate Friendly: A Discussion with Habitat for Humanity of Kent County. Have you been thinking about improving the energy efficiency of your home, adding solar panels, or replacing appliances with climate-friendly alternatives? Have you wondered how best to evaluate and prioritize the different available options? Are you curious about qualifications for incentive programs (especially through the 2022 Inflation Reduction Act) that could help offset your initial costs? If your answer to any of these is ‘yes,’ then join us for the GPS at 11:45-12:30 in Room 3 on Sunday, February 12. Mark Ogland-Hand from Habitat for Humanity of Kent County will share insights and tips from the organization’s extensive experience in energy-efficient and zero-emissions homes.
GPS Adult Ed – February 19 and 26: Why is it that in the United States more than 1,000 people, particularly young Black men, are killed by the police each year? By comparison, in England in 2019, police killed 3 people (0.5 per 10 million, as compared to 33.5 per 10 million). In a two-part presentation, we look at “why?” The first session will examine the larger historical and structural context of policing in the United States. The second session will look at Grand Rapids specifically and consider the local churches’ responsibility to seek the well-being of the city. Presenter Joseph Kuilema is a visiting professor in the School of Social Work at Grand Valley State University. Before that, he taught at Calvin University for 14 years. He was baptized at COS in 1982 and was a member for decades.
The Albaz family we are cosponsoring as a church is interested in a sewing machine. If you have one to donate, please respond Stephanie Bogema or Wilma Huyser, our Welcome Team leader, to coordinate (contact info is in the directory.)
Christian Education Assistance Team is looking for an additional 2-3 members to join the team. There are no required skills, although an understanding of spreadsheets is helpful. The main tasks of the CEA Team are to compile the list of people applying for Christian Education Assistance for the coming school year and input their information into a spreadsheet. Then based on a prescribed formula, an award amount is determined. Once the final amount is determined, the CEA Team meets with each of the families. The CEA Team reports the final amounts to the Finance Team receiving approval for the funds. The length of commitment per year is late January through early April, includes replying to emails, participating in Zoom meetings with parents, and meeting 1-2 times as a Team.